Given.
+++
## Li4Mn5Fe4O18 polymorphs (computed, machine-learned potential, ±20 kJ/mol)

A) Pbam, 305.7 Å³ per formula unit, relative energy 16.9 kJ/mol; a = 8.965 Å, b = 23.967 Å, c = 2.846 Å
   Li: 5 O at 2.08–2.27 Å
   Mn: 6 O at 1.84–1.98 Å
   Fe: 5 to 6 O at 1.94–2.11 Å
   O: 0 to 3 Mn at 1.84–1.98 Å, 0 to 3 Fe at 1.94–2.11 Å, 0 to 2 Li at 2.08–2.27 Å

B) P2_1/c, 310.1 Å³ per formula unit, relative energy 0.0 kJ/mol; a = 2.861 Å, b = 8.967 Å, c = 24.171 Å, β = 90.1 °
   Li: 4 to 5 O at 1.93–2.42 Å
   Mn: 6 O at 1.84–1.97 Å
   Fe: 5 to 6 O at 1.93–2.10 Å
   O: 0 to 3 Mn at 1.84–1.97 Å, 0 to 3 Fe at 1.93–2.10 Å, 0 to 2 Li at 1.93–2.42 Å

C) Pc, 310.0 Å³ per formula unit, relative energy 0.0 kJ/mol; a = 2.862 Å, b = 8.969 Å, c = 24.159 Å, β = 90.1 °
   Li: 4 to 5 O at 1.93–2.42 Å
   Mn: 6 O at 1.84–1.97 Å
   Fe: 5 to 6 O at 1.93–2.11 Å
   O: 0 to 3 Mn at 1.84–1.97 Å, 0 to 3 Fe at 1.93–2.11 Å, 0 to 2 Li at 1.93–2.42 Å

---

## Li4Mn5O9F polymorphs (±12 kJ/mol)

a) Cm, 182.9 Å³ per formula unit, energy above the lowest 0.0 kJ/mol; a = 9.682 Å, b = 2.828 Å, c = 13.677 Å, β = 102.3 °
   Li: 5 to 6 O at 1.97–2.26 Å, 0 to 1 F at 1.90 Å
   Mn: 4 to 6 O at 1.84–2.48 Å, 0 to 2 F at 2.15–2.35 Å
   O: 3 Mn at 1.84–2.48 Å, 1 to 3 Li at 1.97–2.26 Å
   F: 1 Li at 1.90 Å, 3 Mn at 2.15–2.35 Å

b) P1, 183.8 Å³ per formula unit, energy above the lowest 19.2 kJ/mol; a = 5.053 Å, b = 5.285 Å, c = 7.709 Å, α = 106.3 °, β = 103.1 °, γ = 102.3 °
   Li: 4 to 6 O at 1.91–2.47 Å, 0 to 1 F at 1.97–2.15 Å
   Mn: 5 to 6 O at 1.87–2.28 Å, 0 to 1 F at 2.27–2.41 Å
   O: 3 Mn at 1.87–2.28 Å, 1 to 3 Li at 1.91–2.47 Å
   F: 3 Li at 1.97–2.15 Å, 3 Mn at 2.27–2.41 Å

---

## Li4MnFe5O12 polymorphs (±3 kcal/mol)

a) P1, 214.6 Å³ per formula unit, relative energy 0.0 kcal/mol; a = 5.007 Å, b = 5.020 Å, c = 9.784 Å, α = 91.7 °, β = 90.1 °, γ = 119.2 °
   Li: 6 O at 2.00–2.41 Å
   Mn: 6 O at 1.87–1.93 Å
   Fe: 6 O at 1.83–2.22 Å
   O: 0 to 1 Mn at 1.87–1.93 Å, 2 to 3 Fe at 1.83–2.22 Å, 2 Li at 2.00–2.41 Å
b) C2, 220.2 Å³ per formula unit, relative energy 4.3 kcal/mol; a = 5.072 Å, b = 8.728 Å, c = 9.966 Å, β = 93.3 °
   Li: 4 to 5 O at 1.97–2.28 Å
   Mn: 6 O at 1.88–1.96 Å
   Fe: 6 O at 1.86–2.10 Å
   O: 0 to 1 Mn at 1.88–1.96 Å, 2 to 3 Fe at 1.86–2.10 Å, 1 to 2 Li at 1.97–2.28 Å

---

## Li4MnO2F2 polymorphs (±1.4 kcal/mol)

a) P2_1/c, 86.1 Å³ per formula unit, energy above the lowest 0.0 kcal/mol; a = 5.907 Å, b = 4.935 Å, c = 6.009 Å, β = 100.5 °
   Li (0.334, 0.525, 0.076): 3 O at 1.93–2.01 Å, 1 F at 1.97 Å
   Li (0.107, 0.013, 0.203): 1 O at 1.87 Å, 3 F at 1.90–1.92 Å
   Mn (0.500, 0.500, 0.500): 4 O at 2.04–2.21 Å, 2 F at 2.49 Å
   O (0.620, 0.318, 0.206): 4 Li at 1.87–2.01 Å, 2 Mn at 2.04–2.21 Å
   F (0.879, 0.766, 0.053): 4 Li at 1.90–1.97 Å, 1 Mn at 2.49 Å

b) Cmcm, 92.0 Å³ per formula unit, energy above the lowest 0.7 kcal/mol; a = 8.100 Å, b = 6.939 Å, c = 6.550 Å
   Li (0.167, 0.500, 0.000): 2 O at 1.87 Å, 2 F at 1.95 Å
   Li (0.344, 0.740, 0.750): 2 O at 1.90–1.92 Å, 2 F at 1.97 Å
   Mn (0.500, 0.627, 0.250): 2 O at 1.95 Å, 2 F at 2.18 Å
   O (0.276, 0.478, 0.750): 4 Li at 1.87–1.92 Å, 1 Mn at 1.95 Å
   F (0.500, 0.799, 0.528): 4 Li at 1.95–1.97 Å, 1 Mn at 2.18 Å

---

## Li4MnO2F3 polymorphs (±1.5 kcal/mol)

a) Cm, 85.1 Å³ per formula unit, energy above the lowest 2.8 kcal/mol; a = 9.210 Å, b = 3.852 Å, c = 6.462 Å, β = 132.0 °
   Li: 2 to 4 F at 1.93–2.28 Å, 2 to 3 O at 1.94–2.23 Å
   Mn: 3 O at 1.80–1.93 Å, 3 F at 2.03–2.21 Å
+++

Exercise.
Repeat everything further up word for word.

Solution.
## Li4Mn5Fe4O18 polymorphs (computed, machine-learned potential, ±20 kJ/mol)

A) Pbam, 305.7 Å³ per formula unit, relative energy 16.9 kJ/mol; a = 8.965 Å, b = 23.967 Å, c = 2.846 Å
   Li: 5 O at 2.08–2.27 Å
   Mn: 6 O at 1.84–1.98 Å
   Fe: 5 to 6 O at 1.94–2.11 Å
   O: 0 to 3 Mn at 1.84–1.98 Å, 0 to 3 Fe at 1.94–2.11 Å, 0 to 2 Li at 2.08–2.27 Å

B) P2_1/c, 310.1 Å³ per formula unit, relative energy 0.0 kJ/mol; a = 2.861 Å, b = 8.967 Å, c = 24.171 Å, β = 90.1 °
   Li: 4 to 5 O at 1.93–2.42 Å
   Mn: 6 O at 1.84–1.97 Å
   Fe: 5 to 6 O at 1.93–2.10 Å
   O: 0 to 3 Mn at 1.84–1.97 Å, 0 to 3 Fe at 1.93–2.10 Å, 0 to 2 Li at 1.93–2.42 Å

C) Pc, 310.0 Å³ per formula unit, relative energy 0.0 kJ/mol; a = 2.862 Å, b = 8.969 Å, c = 24.159 Å, β = 90.1 °
   Li: 4 to 5 O at 1.93–2.42 Å
   Mn: 6 O at 1.84–1.97 Å
   Fe: 5 to 6 O at 1.93–2.11 Å
   O: 0 to 3 Mn at 1.84–1.97 Å, 0 to 3 Fe at 1.93–2.11 Å, 0 to 2 Li at 1.93–2.42 Å

---

## Li4Mn5O9F polymorphs (±12 kJ/mol)

a) Cm, 182.9 Å³ per formula unit, energy above the lowest 0.0 kJ/mol; a = 9.682 Å, b = 2.828 Å, c = 13.677 Å, β = 102.3 °
   Li: 5 to 6 O at 1.97–2.26 Å, 0 to 1 F at 1.90 Å
   Mn: 4 to 6 O at 1.84–2.48 Å, 0 to 2 F at 2.15–2.35 Å
   O: 3 Mn at 1.84–2.48 Å, 1 to 3 Li at 1.97–2.26 Å
   F: 1 Li at 1.90 Å, 3 Mn at 2.15–2.35 Å

b) P1, 183.8 Å³ per formula unit, energy above the lowest 19.2 kJ/mol; a = 5.053 Å, b = 5.285 Å, c = 7.709 Å, α = 106.3 °, β = 103.1 °, γ = 102.3 °
   Li: 4 to 6 O at 1.91–2.47 Å, 0 to 1 F at 1.97–2.15 Å
   Mn: 5 to 6 O at 1.87–2.28 Å, 0 to 1 F at 2.27–2.41 Å
   O: 3 Mn at 1.87–2.28 Å, 1 to 3 Li at 1.91–2.47 Å
   F: 3 Li at 1.97–2.15 Å, 3 Mn at 2.27–2.41 Å

---

## Li4MnFe5O12 polymorphs (±3 kcal/mol)

a) P1, 214.6 Å³ per formula unit, relative energy 0.0 kcal/mol; a = 5.007 Å, b = 5.020 Å, c = 9.784 Å, α = 91.7 °, β = 90.1 °, γ = 119.2 °
   Li: 6 O at 2.00–2.41 Å
   Mn: 6 O at 1.87–1.93 Å
   Fe: 6 O at 1.83–2.22 Å
   O: 0 to 1 Mn at 1.87–1.93 Å, 2 to 3 Fe at 1.83–2.22 Å, 2 Li at 2.00–2.41 Å
b) C2, 220.2 Å³ per formula unit, relative energy 4.3 kcal/mol; a = 5.072 Å, b = 8.728 Å, c = 9.966 Å, β = 93.3 °
   Li: 4 to 5 O at 1.97–2.28 Å
   Mn: 6 O at 1.88–1.96 Å
   Fe: 6 O at 1.86–2.10 Å
   O: 0 to 1 Mn at 1.88–1.96 Å, 2 to 3 Fe at 1.86–2.10 Å, 1 to 2 Li at 1.97–2.28 Å

---

## Li4MnO2F2 polymorphs (±1.4 kcal/mol)

a) P2_1/c, 86.1 Å³ per formula unit, energy above the lowest 0.0 kcal/mol; a = 5.907 Å, b = 4.935 Å, c = 6.009 Å, β = 100.5 °
   Li (0.334, 0.525, 0.076): 3 O at 1.93–2.01 Å, 1 F at 1.97 Å
   Li (0.107, 0.013, 0.203): 1 O at 1.87 Å, 3 F at 1.90–1.92 Å
   Mn (0.500, 0.500, 0.500): 4 O at 2.04–2.21 Å, 2 F at 2.49 Å
   O (0.620, 0.318, 0.206): 4 Li at 1.87–2.01 Å, 2 Mn at 2.04–2.21 Å
   F (0.879, 0.766, 0.053): 4 Li at 1.90–1.97 Å, 1 Mn at 2.49 Å

b) Cmcm, 92.0 Å³ per formula unit, energy above the lowest 0.7 kcal/mol; a = 8.100 Å, b = 6.939 Å, c = 6.550 Å
   Li (0.167, 0.500, 0.000): 2 O at 1.87 Å, 2 F at 1.95 Å
   Li (0.344, 0.740, 0.750): 2 O at 1.90–1.92 Å, 2 F at 1.97 Å
   Mn (0.500, 0.627, 0.250): 2 O at 1.95 Å, 2 F at 2.18 Å
   O (0.276, 0.478, 0.750): 4 Li at 1.87–1.92 Å, 1 Mn at 1.95 Å
   F (0.500, 0.799, 0.528): 4 Li at 1.95–1.97 Å, 1 Mn at 2.18 Å

---

## Li4MnO2F3 polymorphs (±1.5 kcal/mol)

a) Cm, 85.1 Å³ per formula unit, energy above the lowest 2.8 kcal/mol; a = 9.210 Å, b = 3.852 Å, c = 6.462 Å, β = 132.0 °
   Li: 2 to 4 F at 1.93–2.28 Å, 2 to 3 O at 1.94–2.23 Å
   Mn: 3 O at 1.80–1.93 Å, 3 F at 2.03–2.21 Å